Date of Award

Spring 5-15-2020

Degree Type

[calculated results, not part of this text]
____________
## Crystal structure (calculated, machine-learned potential, ±0.03 eV per atom)

### Li4BaNiO4
Space group P2_1/c (No. 14), 80 atoms in the conventional cell
Cell: a = 5.607 Å, b = 15.058 Å, c = 11.088 Å, β = 108.28 °
Ba ×4 at 0.3941 0.7972 0.7723; neighbours 8 O at 2.61–3.12 Å
Ba ×4 at 0.9336 0.5600 0.3273; neighbours 8 O at 2.57–3.38 Å
Li ×4 at 0.0814 0.9296 0.5475; neighbours 4 O at 1.83–2.08 Å
Li ×4 at 0.1737 0.1594 0.6083; neighbours 4 O at 1.90–2.05 Å
Li ×4 at 0.5680 0.6572 0.0159; neighbours 4 O at 1.85–2.29 Å
Li ×4 at 0.3302 0.6128 0.6299; neighbours 4 O at 1.89–2.14 Å
Li ×4 at 0.6203 0.9258 0.0283; neighbours 4 O at 1.85–2.10 Å
Li ×4 at 0.6578 0.4686 0.0715; neighbours 4 O at 1.88–2.06 Å
Li ×4 at 0.8955 0.3693 0.2171; neighbours 4 O at 1.88–2.08 Å
Li ×4 at 0.1105 0.7335 0.4917; neighbours 4 O at 1.91–2.34 Å
Ni ×4 at 0.3678 0.0223 0.7064; neighbours 4 O at 1.90–1.98 Å
Ni ×4 at 0.8101 0.7790 0.1322; neighbours 4 O at 1.93–2.00 Å
O ×4 at 0.5425 0.1987 0.9630; neighbours 4 Li at 1.92–2.29 Å, 1 Ni at 1.96 Å, 2 Ba at 2.84–3.12 Å
O ×4 at 0.4648 0.6292 0.8320; neighbours 5 Li at 1.92–2.14 Å, 1 Ni at 1.98 Å, 1 Ba at 2.61 Å
O ×4 at 0.5334 0.9880 0.8767; neighbours 3 Li at 1.85–2.04 Å, 1 Ni at 1.90 Å, 3 Ba at 2.57–3.31 Å
O ×4 at 0.5282 0.4307 0.8918; neighbours 4 Li at 1.85–2.08 Å, 1 Ni at 1.96 Å, 2 Ba at 2.84–2.95 Å
O ×4 at 0.9909 0.9588 0.3703; neighbours 5 Li at 1.88–2.05 Å, 1 Ni at 1.94 Å, 1 Ba at 2.81 Å
O ×4 at 0.9543 0.7484 0.3130; neighbours 3 Li at 1.90–2.08 Å, 1 Ni at 1.97 Å, 3 Ba at 2.73–3.11 Å
O ×4 at 0.0240 0.3864 0.4112; neighbours 4 Li at 1.89–2.34 Å, 1 Ni at 2.00 Å, 2 Ba at 2.77–2.95 Å
O ×4 at 0.0473 0.1782 0.4286; neighbours 4 Li at 1.83–2.07 Å, 1 Ni at 1.93 Å, 2 Ba at 2.79–3.38 Å
Volume 111.1 Å³ per formula unit, formation energy −20.00 eV per formula unit
____________


Degree Name

PhD Higher Education Leadership, Management, Policy

The article is interrupted here by numbers from a calculation:
## Crystal structures (calculated, machine-learned potential, ±6 kJ/mol per atom)

UCo2Zn20
Space group Fd-3m (No. 227), 184 atoms in the conventional cell
Cell: a = 13.984 Å
U ×8; neighbours 16 Zn at 3.03–3.09 Å
Zn ×16; neighbours 12 Zn at 2.99 Å, 2 U at 3.03 Å
Zn ×48; neighbours 2 Co at 2.48 Å, 10 Zn at 2.63–2.75 Å
Zn ×96; neighbours 10 Zn at 2.60–2.99 Å, 1 Co at 2.70 Å, 1 U at 3.09 Å
Co ×16; neighbours 12 Zn at 2.48–2.70 Å
Volume 341.8 Å³ per formula unit, formation energy -285 kJ/mol

---

K2SnH2Cl4O
Space group Pnma (No. 62), 40 atoms in the conventional cell
Cell: a = 11.842 Å, b = 9.037 Å, c = 8.168 Å
K ×8; neighbours 1 O at 2.77 Å, 7 Cl at 3.13–3.83 Å
Sn ×4; neighbours 6 Cl at 2.56–3.27 Å
H ×4; neighbours 1 O at 0.97 Å
H ×4; neighbours 1 O at 0.97 Å
Cl ×4; neighbours 1 Sn at 2.59 Å, 4 K at 3.20–3.23 Å
Cl ×8; neighbours 2 Sn at 2.56–3.27 Å, 3 K at 3.18–3.83 Å
Cl ×4; neighbours 4 K at 3.13–3.19 Å, 1 Sn at 3.14 Å
O ×4; neighbours 2 H at 0.97 Å, 2 K at 2.77 Å
Volume 218.5 Å³ per formula unit, formation energy -1548 kJ/mol

---

Sr16Mn8O29
Space group P1 (No. 1), 53 atoms in the conventional cell
Cell: a = 9.104 Å, b = 9.194 Å, c = 9.964 Å, α = 80.09 °, β = 78.62 °, γ = 82.06 °
Sr ×1; neighbours 7 O at 2.34–3.02 Å
Sr ×1; neighbours 7 O at 2.45–3.29 Å
Sr ×1; neighbours 7 O at 2.46–2.94 Å
Sr ×1; neighbours 8 O at 2.36–2.98 Å
Sr ×1; neighbours 8 O at 2.46–3.36 Å
Sr ×1; neighbours 7 O at 2.42–3.09 Å
Sr ×1; neighbours 8 O at 2.40–2.75 Å
Sr ×1; neighbours 9 O at 2.50–3.01 Å
Sr ×1; neighbours 7 O at 2.45–3.36 Å
Sr ×1; neighbours 7 O at 2.39–3.33 Å
Sr ×1; neighbours 5 O at 2.27–2.69 Å
Sr ×1; neighbours 9 O at 2.28–3.36 Å
Sr ×1; neighbours 7 O at 2.42–2.75 Å
Sr ×1; neighbours 8 O at 2.46–3.34 Å
Sr ×1; neighbours 7 O at 2.33–2.88 Å
Sr ×1; neighbours 7 O at 2.46–2.86 Å
Mn ×1; neighbours 4 O at 1.83–1.93 Å
Mn ×1; neighbours 5 O at 1.86–2.10 Å
Mn ×1; neighbours 5 O at 1.88–2.11 Å
Mn ×1; neighbours 4 O at 1.76 Å
Mn ×1; neighbours 4 O at 1.82–1.94 Å
Mn ×1; neighbours 5 O at 1.81–1.94 Å
Mn ×1; neighbours 5 O at 1.93–2.09 Å
Mn ×1; neighbours 4 O at 1.86–1.96 Å
O ×1; neighbours 1 Mn at 1.88 Å, 5 Sr at 2.43–3.36 Å
O ×1; neighbours 1 Mn at 1.93 Å, 5 Sr at 2.49–3.36 Å
O ×1; neighbours 1 Mn at 1.90 Å, 5 Sr at 2.49–2.88 Å
O ×1; neighbours 1 Mn at 1.83 Å, 4 Sr at 2.41–2.99 Å
O ×1; neighbours 2 Mn at 1.93–2.07 Å, 3 Sr at 2.53–2.77 Å
O ×1; neighbours 2 Mn at 1.87–2.01 Å, 3 Sr at 2.46–3.29 Å
O ×1; neighbours 2 Mn at 1.86–2.10 Å, 2 Sr at 2.47–2.51 Å
O ×1; neighbours 1 Mn at 1.76 Å, 4 Sr at 2.36–3.09 Å
O ×1; neighbours 6 Sr at 2.44–2.98 Å
O ×1; neighbours 2 Mn at 1.87–1.89 Å, 3 Sr at 2.39–3.30 Å
O ×1; neighbours 1 Mn at 1.77 Å, 3 Sr at 2.37–2.45 Å
O ×1; neighbours 2 Mn at 1.77–1.99 Å, 2 Sr at 2.45–2.54 Å
O ×1; neighbours 1 Mn at 1.81 Å, 4 Sr at 2.48–2.68 Å
O ×1; neighbours 1 Mn at 1.82 Å, 4 Sr at 2.43–2.75 Å
O ×1; neighbours 6 Sr at 2.36–2.83 Å
O ×1; neighbours 1 Mn at 1.88 Å, 4 Sr at 2.46–3.33 Å
O ×1; neighbours 2 Mn at 1.94–2.11 Å, 3 Sr at 2.51–3.07 Å
O ×1; neighbours 2 Mn at 1.92–1.96 Å, 4 Sr at 2.45–3.01 Å
O ×1; neighbours 2 Mn at 1.76–1.90 Å, 2 Sr at 2.69–2.75 Å
O ×1; neighbours 4 Sr at 2.27–2.34 Å
O ×1; neighbours 1 Mn at 1.94 Å, 5 Sr at 2.53–3.09 Å
O ×1; neighbours 2 Mn at 1.96 Å, 4 Sr at 2.54–2.94 Å
O ×1; neighbours 1 Mn at 1.86 Å, 5 Sr at 2.52–3.23 Å
O ×1; neighbours 2 Mn at 1.81–2.09 Å, 4 Sr at 2.54–3.00 Å
O ×1; neighbours 2 Mn at 1.89–1.96 Å, 4 Sr at 2.57–3.17 Å
O ×1; neighbours 1 Mn at 1.90 Å, 4 Sr at 2.43–2.58 Å


Education Leadership, Management and Policy


Martin J. Finkelstein, Ph.D.

Committee Member

David B. Reid, Ph.D.

Committee Member

Richard L. White, Ph.D.


College student, career development, faculty role, advising, mentoring


As chief architects of curriculum, faculty are largely responsible for student learning outcomes. Given the cost of higher education and the amount of debt students incur, higher education stakeholders want to know if higher education is worth the investment.

Student career preparedness is an important goal of higher education. While research has been dedicated to college student development, career decision-making, and student-faculty interaction from a student perspective, little is known about the faculty perspective and their role in student career preparedness in a specific articulated way.

In this study, the phenomenological perspective provided a framework for data collection and analysis. Using qualitative data gathered from 10 faculty and one career services administrator through surveys and in-depth, semi-structured interviews, this dissertation investigated the participants’ perceptions of the faculty role in student career preparedness, the ways in which they support undergraduate career preparedness in and outside of the classroom, and possible differences in perception and behavior detected by subgroups. Selected syllabi were examined for supporting factors and institutional websites were examined to determine the environmental conditions that can influence faculty behavior and provide messaging to stakeholders.

This study recognizes that students can acquire career preparedness through background contextual affordances, such as exposure to social and learning opportunities, and directly through learning experiences. Faculty can influence these through their interactions with students. This study identified environmental conditions, environmental response, social knowledge, self-knowledge, sociodemographic characteristics, and career influences on faculty behavior related to student career preparedness.

Through thorough data analysis several common themes emerged: (a) Faculty strongly agree that undergraduates need support and guidance in determining their career direction and agree that employment after college is a priority goal of higher education. Faculty feel they can influence student career preparedness through high-impact practices and assignments, advising and mentoring behavior, and connections to useful resources on and off campus. (b) Effectiveness of student–faculty relationships and potential outcomes is largely dependent on an understanding of shared responsibility that the institution, faculty, and most critically, the students must mutually grasp and enact, but effectiveness is also related to faculty disciplines, careers, backgrounds, and connections. (c)The most noteworthy differences among subgroups are related to the subtle but disparate behavior by faculty disciplines of professional track faculty vs. liberal arts and sciences track faculty, with occasions of overlap between these subgroup tracks. Faculty have an appreciation for first-generation student struggles, who might lack social and cultural capital, and especially by those faculty with their own first-generation experiences. Those faculty with longevity in their careers and life (ages 66–85) urge the importance of students to embrace an attitude of life-long learning that has served each of them well. (d) Faculty feel barriers to supporting student career preparedness include: lack of career-related knowledge by faculty; lack of faculty time; student academic deficits and distractions which impedes development of helpful relationships with faculty. Clear communication of the importance of shared roles in student career preparedness remains a barrier for institutional effectiveness. A comprehensive system of career preparedness is presented as a model for practice and policy improvement.
